Repeat everything further down word for word.

<<<
Relaxed crystal structures (computed, machine-learned potential, ±0.7 kcal/mol per atom)

Ba5P5I3
Space group C2/m (No. 12), 52 atoms in the conventional cell
Cell: a = 42.370 Å, b = 4.519 Å, c = 9.352 Å, β = 92.38 °
Ba ×4; neighbours 5 P at 3.03–3.39 Å, 2 I at 3.45 Å
Ba ×4; neighbours 6 P at 3.12–3.52 Å, 3 I at 3.50–3.57 Å
Ba ×4; neighbours 5 P at 3.14–3.37 Å, 3 I at 3.54–3.57 Å
Ba ×4; neighbours 6 P at 3.24–3.52 Å, 3 I at 3.57–3.83 Å
Ba ×4; neighbours 5 P at 3.12–3.40 Å, 3 I at 3.53–3.71 Å
P ×4; neighbours 1 P at 2.15 Å, 5 Ba at 3.12–3.24 Å
P ×4; neighbours 2 P at 2.15 Å, 6 Ba at 3.37–3.52 Å
P ×4; neighbours 1 P at 2.16 Å, 5 Ba at 3.03–3.26 Å
P ×4; neighbours 1 P at 2.18 Å, 5 Ba at 3.12–3.16 Å
P ×4; neighbours 2 P at 2.18–2.27 Å, 6 Ba at 3.31–3.52 Å
I ×4; neighbours 5 Ba at 3.54–3.57 Å
I ×4; neighbours 5 Ba at 3.53–3.83 Å
I ×4; neighbours 4 Ba at 3.45–3.50 Å
Volume 447.3 Å³ per formula unit, formation energy -440 kcal/mol

---

Ba6Pr3I19
Space group C2/c (No. 15), 112 atoms in the conventional cell
Cell: a = 15.874 Å, b = 12.446 Å, c = 22.460 Å, β = 94.94 °
Ba ×8; neighbours 9 I at 3.57–3.82 Å
Ba ×8; neighbours 8 I at 3.44–3.60 Å
Ba ×8; neighbours 9 I at 3.47–3.89 Å
Pr ×8; neighbours 8 I at 3.23–3.28 Å
Pr ×4; neighbours 8 I at 3.25–3.30 Å
I ×8; neighbours 1 Pr at 3.28 Å, 3 Ba at 3.57–3.64 Å
I ×8; neighbours 1 Pr at 3.27 Å, 3 Ba at 3.44–3.89 Å
I ×8; neighbours 2 Pr at 3.26–3.28 Å, 2 Ba at 3.57–3.73 Å
I ×8; neighbours 2 Pr at 3.25–3.28 Å, 2 Ba at 3.48 Å
I ×8; neighbours 2 Pr at 3.27–3.30 Å, 2 Ba at 3.50–3.63 Å
I ×8; neighbours 2 Pr at 3.23–3.30 Å, 2 Ba at 3.64–3.82 Å
I ×8; neighbours 1 Pr at 3.24 Å, 3 Ba at 3.47–3.79 Å
I ×8; neighbours 4 Ba at 3.49–3.66 Å
I ×8; neighbours 1 Pr at 3.26 Å, 3 Ba at 3.48–3.65 Å
I ×4; neighbours 4 Ba at 3.59 Å
Volume 1105.2 Å³ per formula unit, formation energy -1237 kcal/mol

---

RbBa2I5
Space group P2_1/c (No. 14), 32 atoms in the conventional cell
Cell: a = 10.309 Å, b = 9.152 Å, c = 14.598 Å, β = 90.03 °
Rb ×4; neighbours 9 I at 3.63–4.59 Å
Ba ×4; neighbours 8 I at 3.51–3.61 Å
Ba ×4; neighbours 8 I at 3.37–4.47 Å
I ×4; neighbours 2 Ba at 3.37–3.44 Å, 3 Rb at 3.63–4.59 Å
I ×4; neighbours 3 Ba at 3.44–3.61 Å, 2 Rb at 3.81–4.12 Å
I ×4; neighbours 4 Ba at 3.51–4.47 Å, 2 Rb at 3.74–3.79 Å
I ×4; neighbours 3 Ba at 3.51–3.53 Å, 2 Rb at 3.77–3.83 Å
I ×4; neighbours 4 Ba at 3.42–3.56 Å
Volume 344.3 Å³ per formula unit, formation energy -373 kcal/mol

---

Ba2Sr7I18
Space group P-1 (No. 2), 27 atoms in the conventional cell
Cell: a = 10.484 Å, b = 11.043 Å, c = 11.764 Å, α = 78.41 °, β = 64.68 °, γ = 82.93 °
Ba ×2; neighbours 7 I at 3.41–3.72 Å
Sr ×2; neighbours 6 I at 3.18–3.48 Å
Sr ×1; neighbours 6 I at 3.22–3.32 Å
Sr ×2; neighbours 6 I at 3.21–3.38 Å
Sr ×2; neighbours 6 I at 3.16–3.33 Å
I ×2; neighbours 2 Sr at 3.23–3.28 Å, 1 Ba at 3.65 Å
I ×2; neighbours 2 Sr at 3.26–3.29 Å, 1 Ba at 3.51 Å
I ×2; neighbours 2 Sr at 3.22 Å, 1 Ba at 3.52 Å
I ×2; neighbours 3 Sr at 3.24–3.29 Å
I ×2; neighbours 3 Sr at 3.24–3.27 Å
I ×2; neighbours 2 Sr at 3.18 Å, 1 Ba at 3.41 Å
I ×2; neighbours 2 Sr at 3.16–3.21 Å
I ×2; neighbours 3 Sr at 3.33–3.48 Å, 1 Ba at 3.71 Å
I ×2; neighbours 2 Sr at 3.32–3.35 Å, 2 Ba at 3.55–3.72 Å
Volume 1204.9 Å³ per formula unit, formation energy -1195 kcal/mol

---

BaSr2I6
Space group P321 (No. 150), 27 atoms in the conventional cell
Cell: a = 14.279 Å, c = 7.234 Å
Ba ×2; neighbours 6 I at 3.40 Å
Ba ×1; neighbours 6 I at 3.40 Å
Sr ×3; neighbours 6 I at 3.26–3.27 Å
Sr ×3; neighbours 6 I at 3.25–3.27 Å
>>>

Relaxed crystal structures (computed, machine-learned potential, ±0.7 kcal/mol per atom)

Ba5P5I3
Space group C2/m (No. 12), 52 atoms in the conventional cell
Cell: a = 42.370 Å, b = 4.519 Å, c = 9.352 Å, β = 92.38 °
Ba ×4; neighbours 5 P at 3.03–3.39 Å, 2 I at 3.45 Å
Ba ×4; neighbours 6 P at 3.12–3.52 Å, 3 I at 3.50–3.57 Å
Ba ×4; neighbours 5 P at 3.14–3.37 Å, 3 I at 3.54–3.57 Å
Ba ×4; neighbours 6 P at 3.24–3.52 Å, 3 I at 3.57–3.83 Å
Ba ×4; neighbours 5 P at 3.12–3.40 Å, 3 I at 3.53–3.71 Å
P ×4; neighbours 1 P at 2.15 Å, 5 Ba at 3.12–3.24 Å
P ×4; neighbours 2 P at 2.15 Å, 6 Ba at 3.37–3.52 Å
P ×4; neighbours 1 P at 2.16 Å, 5 Ba at 3.03–3.26 Å
P ×4; neighbours 1 P at 2.18 Å, 5 Ba at 3.12–3.16 Å
P ×4; neighbours 2 P at 2.18–2.27 Å, 6 Ba at 3.31–3.52 Å
I ×4; neighbours 5 Ba at 3.54–3.57 Å
I ×4; neighbours 5 Ba at 3.53–3.83 Å
I ×4; neighbours 4 Ba at 3.45–3.50 Å
Volume 447.3 Å³ per formula unit, formation energy -440 kcal/mol

---

Ba6Pr3I19
Space group C2/c (No. 15), 112 atoms in the conventional cell
Cell: a = 15.874 Å, b = 12.446 Å, c = 22.460 Å, β = 94.94 °
Ba ×8; neighbours 9 I at 3.57–3.82 Å
Ba ×8; neighbours 8 I at 3.44–3.60 Å
Ba ×8; neighbours 9 I at 3.47–3.89 Å
Pr ×8; neighbours 8 I at 3.23–3.28 Å
Pr ×4; neighbours 8 I at 3.25–3.30 Å
I ×8; neighbours 1 Pr at 3.28 Å, 3 Ba at 3.57–3.64 Å
I ×8; neighbours 1 Pr at 3.27 Å, 3 Ba at 3.44–3.89 Å
I ×8; neighbours 2 Pr at 3.26–3.28 Å, 2 Ba at 3.57–3.73 Å
I ×8; neighbours 2 Pr at 3.25–3.28 Å, 2 Ba at 3.48 Å
I ×8; neighbours 2 Pr at 3.27–3.30 Å, 2 Ba at 3.50–3.63 Å
I ×8; neighbours 2 Pr at 3.23–3.30 Å, 2 Ba at 3.64–3.82 Å
I ×8; neighbours 1 Pr at 3.24 Å, 3 Ba at 3.47–3.79 Å
I ×8; neighbours 4 Ba at 3.49–3.66 Å
I ×8; neighbours 1 Pr at 3.26 Å, 3 Ba at 3.48–3.65 Å
I ×4; neighbours 4 Ba at 3.59 Å
Volume 1105.2 Å³ per formula unit, formation energy -1237 kcal/mol

---

RbBa2I5
Space group P2_1/c (No. 14), 32 atoms in the conventional cell
Cell: a = 10.309 Å, b = 9.152 Å, c = 14.598 Å, β = 90.03 °
Rb ×4; neighbours 9 I at 3.63–4.59 Å
Ba ×4; neighbours 8 I at 3.51–3.61 Å
Ba ×4; neighbours 8 I at 3.37–4.47 Å
I ×4; neighbours 2 Ba at 3.37–3.44 Å, 3 Rb at 3.63–4.59 Å
I ×4; neighbours 3 Ba at 3.44–3.61 Å, 2 Rb at 3.81–4.12 Å
I ×4; neighbours 4 Ba at 3.51–4.47 Å, 2 Rb at 3.74–3.79 Å
I ×4; neighbours 3 Ba at 3.51–3.53 Å, 2 Rb at 3.77–3.83 Å
I ×4; neighbours 4 Ba at 3.42–3.56 Å
Volume 344.3 Å³ per formula unit, formation energy -373 kcal/mol

---

Ba2Sr7I18
Space group P-1 (No. 2), 27 atoms in the conventional cell
Cell: a = 10.484 Å, b = 11.043 Å, c = 11.764 Å, α = 78.41 °, β = 64.68 °, γ = 82.93 °
Ba ×2; neighbours 7 I at 3.41–3.72 Å
Sr ×2; neighbours 6 I at 3.18–3.48 Å
Sr ×1; neighbours 6 I at 3.22–3.32 Å
Sr ×2; neighbours 6 I at 3.21–3.38 Å
Sr ×2; neighbours 6 I at 3.16–3.33 Å
I ×2; neighbours 2 Sr at 3.23–3.28 Å, 1 Ba at 3.65 Å
I ×2; neighbours 2 Sr at 3.26–3.29 Å, 1 Ba at 3.51 Å
I ×2; neighbours 2 Sr at 3.22 Å, 1 Ba at 3.52 Å
I ×2; neighbours 3 Sr at 3.24–3.29 Å
I ×2; neighbours 3 Sr at 3.24–3.27 Å
I ×2; neighbours 2 Sr at 3.18 Å, 1 Ba at 3.41 Å
I ×2; neighbours 2 Sr at 3.16–3.21 Å
I ×2; neighbours 3 Sr at 3.33–3.48 Å, 1 Ba at 3.71 Å
I ×2; neighbours 2 Sr at 3.32–3.35 Å, 2 Ba at 3.55–3.72 Å
Volume 1204.9 Å³ per formula unit, formation energy -1195 kcal/mol

---

BaSr2I6
Space group P321 (No. 150), 27 atoms in the conventional cell
Cell: a = 14.279 Å, c = 7.234 Å
Ba ×2; neighbours 6 I at 3.40 Å
Ba ×1; neighbours 6 I at 3.40 Å
Sr ×3; neighbours 6 I at 3.26–3.27 Å
Sr ×3; neighbours 6 I at 3.25–3.27 Å